== Data ==
+++
# Crystal structures (computed, ±1.2 kcal/mol per atom)

### MgYb2
Space group C2/m (No. 12), 12 atoms in the conventional cell
Cell: a = 12.410 Å, b = 3.753 Å, c = 9.359 Å, β = 112.25 °
Yb ×4 at 0.3383 0.5000 0.4053; neighbours 2 Mg at 3.44 Å, 10 Yb at 3.72–3.88 Å
Yb ×4 at 0.9895 0.5000 0.7929; neighbours 5 Mg at 3.46–3.67 Å, 8 Yb at 3.75–3.88 Å
Mg ×4 at 0.8076 0.0000 0.9192; neighbours 2 Mg at 3.08 Å, 7 Yb at 3.44–3.67 Å
Volume 100.8 Å³ per formula unit, formation energy -1 kcal/mol

### NbNiIn
Space group F-43m (No. 216), 12 atoms in the conventional cell
Cell: a = 6.188 Å
Nb ×4 at 0.2500 0.7500 0.7500; neighbours 4 In at 2.68 Å, 4 Ni at 2.68 Å
In ×4 at 0.0000 0.0000 0.0000; neighbours 4 Nb at 2.68 Å, 6 Ni at 3.09 Å
Ni ×4 at 0.5000 0.5000 0.5000; neighbours 4 Nb at 2.68 Å, 6 In at 3.09 Å
Volume 59.2 Å³ per formula unit, formation energy 44 kcal/mol
Same arrangement of atoms: MgAuSn, HfNiSn, TaPtTl, HfPtGe

### MgHg2Mo2O8
Space group P1 (No. 1), 13 atoms in the conventional cell
Cell: a = 5.340 Å, b = 5.753 Å, c = 6.386 Å, α = 67.21 °, β = 87.71 °, γ = 64.89 °
Mg ×1 at 0.0418 0.4155 0.2747; neighbours 6 O at 2.03–2.37 Å
Hg ×1 at 0.5302 0.5023 0.5391; neighbours 6 O at 2.12–2.66 Å
Hg ×1 at 0.9525 0.7336 0.7139; neighbours 4 O at 2.01–2.74 Å
Mo ×1 at 0.7172 0.0441 0.1600; neighbours 6 O at 1.74–2.21 Å
Mo ×1 at 0.2663 0.9848 0.8983; neighbours 6 O at 1.74–2.18 Å
O ×1 at 0.0111 0.7192 0.4057; neighbours 1 Mo at 1.96 Å, 2 Hg at 2.01–2.53 Å, 1 Mg at 2.16 Å
O ×1 at 0.4782 0.2456 0.2873; neighbours 1 Mo at 1.74 Å, 1 Mg at 2.10 Å, 1 Hg at 2.66 Å
O ×1 at 0.0292 0.2050 0.6106; neighbours 1 Mo at 1.90 Å, 1 Mg at 2.03 Å, 2 Hg at 2.42–2.74 Å
O ×1 at 0.5027 0.7259 0.8180; neighbours 1 Mo at 1.74 Å, 2 Hg at 2.48–2.54 Å
O ×1 at 0.0171 0.7756 0.0054; neighbours 1 Hg at 2.03 Å, 1 Mg at 2.07 Å, 2 Mo at 2.08–2.21 Å
O ×1 at 0.4734 0.2192 0.8522; neighbours 2 Mo at 2.02–2.03 Å, 1 Hg at 2.14 Å
O ×1 at 0.9955 0.2009 0.0790; neighbours 2 Mo at 2.00–2.10 Å, 1 Mg at 2.15 Å
O ×1 at 0.5723 0.7585 0.2098; neighbours 2 Mo at 2.01–2.18 Å, 1 Hg at 2.12 Å, 1 Mg at 2.37 Å
Volume 161.9 Å³ per formula unit, formation energy -480 kcal/mol

### MgW3TeO12
Space group P1 (No. 1), 17 atoms in the conventional cell
Cell: a = 5.040 Å, b = 5.732 Å, c = 7.770 Å, α = 100.12 °, β = 90.71 °, γ = 90.31 °
Mg ×1 at 0.5067 0.8862 0.2997; neighbours 6 O at 2.01–2.11 Å
Te ×1 at 0.4906 0.4605 0.5420; neighbours 3 O at 1.89 Å
W ×1 at 0.9934 0.0087 0.5473; neighbours 6 O at 1.75–2.67 Å
W ×1 at 0.5049 0.4301 0.0025; neighbours 6 O at 1.77–2.31 Å
W ×1 at 0.0113 0.9444 0.0105; neighbours 6 O at 1.75–2.17 Å
O ×1 at 0.3149 0.8929 0.5401; neighbours 1 W at 1.75 Å, 1 Mg at 2.11 Å
O ×1 at 0.1573 0.0193 0.2233; neighbours 2 W at 1.78–2.67 Å, 1 Mg at 2.04 Å
O ×1 at 0.2775 0.1928 0.9388; neighbours 2 W at 1.77–2.10 Å
O ×1 at 0.1484 0.3320 0.5638; neighbours 1 Te at 1.89 Å, 1 W at 1.99 Å
O ×1 at 0.7838 0.2703 0.0571; neighbours 2 W at 1.77–2.17 Å
O ×1 at 0.3861 0.5500 0.2142; neighbours 1 W at 1.78 Å, 1 Mg at 2.01 Å
O ×1 at 0.6234 0.4590 0.7697; neighbours 1 Te at 1.89 Å, 1 W at 1.95 Å
O ×1 at 0.2034 0.6965 0.9278; neighbours 2 W at 1.75–2.30 Å
O ×1 at 0.8313 0.7671 0.4125; neighbours 1 W at 1.77 Å, 1 Mg at 2.02 Å
O ×1 at 0.7076 0.7992 0.0602; neighbours 2 W at 1.82–2.31 Å, 1 Mg at 2.11 Å
O ×1 at 0.8842 0.9776 0.7592; neighbours 2 W at 1.78–2.09 Å
O ×1 at 0.6752 0.1841 0.4432; neighbours 1 Te at 1.89 Å, 1 Mg at 2.04 Å, 1 W at 2.12 Å
Volume 220.9 Å³ per formula unit, formation energy -818 kcal/mol
+++

== Task ==
Count the lines further up that hold "MgHg2Mo2O8"?

== Answer ==
1